'''
Relaxed crystal structures (computed, from a machine-learned potential, ±1.5 kcal/mol per atom)

CaSmFe4O12
Space group P1 (No. 1), 18 atoms in the conventional cell
Cell: a = 5.111 Å, b = 5.189 Å, c = 7.420 Å, α = 89.68 °, β = 89.08 °, γ = 89.52 °
Ca ×1 at 0.4848 0.5460 0.9977; neighbours 11 O at 2.27–3.13 Å
Sm ×1 at 0.9894 0.9540 0.4966; neighbours 12 O at 2.29–3.23 Å
Fe ×1 at 0.4902 0.0108 0.2309; neighbours 6 O at 1.76–2.06 Å
Fe ×1 at 0.4769 0.0115 0.7463; neighbours 6 O at 1.77–2.02 Å
Fe ×1 at 0.9805 0.4882 0.2382; neighbours 6 O at 1.74–2.02 Å
Fe ×1 at 0.9877 0.4830 0.7389; neighbours 6 O at 1.77–2.03 Å
O ×1 at 0.2183 0.7956 0.2282; neighbours 2 Fe at 1.79–2.01 Å, 1 Sm at 2.44 Å, 1 Ca at 2.53 Å
O ×1 at 0.2089 0.7992 0.7796; neighbours 2 Fe at 1.78–2.03 Å, 1 Ca at 2.52 Å, 1 Sm at 2.52 Å
O ×1 at 0.8029 0.1963 0.7290; neighbours 2 Fe at 1.77–1.93 Å, 1 Sm at 2.33 Å, 1 Ca at 3.13 Å
O ×1 at 0.7937 0.2042 0.2804; neighbours 2 Fe at 1.79–1.90 Å, 1 Sm at 2.29 Å
O ×1 at 0.2985 0.2960 0.2238; neighbours 2 Fe at 1.77–1.90 Å, 1 Ca at 2.31 Å, 1 Sm at 3.11 Å
O ×1 at 0.2955 0.2986 0.7859; neighbours 2 Fe at 1.77–1.87 Å, 1 Ca at 2.27 Å, 1 Sm at 3.23 Å
O ×1 at 0.7214 0.7063 0.7177; neighbours 2 Fe at 1.79–2.02 Å, 1 Sm at 2.48 Å, 1 Ca at 2.53 Å
O ×1 at 0.7185 0.7126 0.2916; neighbours 2 Fe at 1.81–1.98 Å, 1 Sm at 2.43 Å, 1 Ca at 2.66 Å
O ×1 at 0.5725 0.9929 0.9998; neighbours 2 Fe at 1.76–1.95 Å, 2 Ca at 2.37–2.90 Å
O ×1 at 0.4473 0.0123 0.5080; neighbours 2 Fe at 1.78–2.06 Å, 2 Sm at 2.37–2.78 Å
O ×1 at 0.9423 0.5006 0.0055; neighbours 2 Fe at 1.74–1.99 Å, 2 Ca at 2.35–2.78 Å
O ×1 at 0.0706 0.4919 0.5018; neighbours 2 Fe at 1.80–2.02 Å, 2 Sm at 2.43–2.83 Å
Volume 196.7 Å³ per formula unit, formation energy -661 kcal/mol

---

CdI2O6
Space group Pca2_1 (No. 29), 72 atoms in the conventional cell
Cell: a = 17.485 Å, b = 5.480 Å, c = 11.116 Å
Cd ×4 at 0.1120 0.2730 0.6318; neighbours 6 O at 2.24–2.38 Å
Cd ×4 at 0.9404 0.2226 0.8491; neighbours 7 O at 2.23–2.60 Å
I ×4 at 0.1972 0.2665 0.3747; neighbours 3 O at 1.80–1.83 Å
I ×4 at 0.8917 0.3164 0.3619; neighbours 3 O at 1.80–1.83 Å
I ×4 at 0.9709 0.7829 0.6085; neighbours 3 O at 1.80–1.85 Å
I ×4 at 0.7762 0.2017 0.6222; neighbours 3 O at 1.81–1.83 Å
O ×4 at 0.8513 0.4918 0.7934; neighbours 1 I at 1.81 Å, 1 Cd at 2.23 Å
O ×4 at 0.1134 0.1079 0.4342; neighbours 1 I at 1.83 Å, 2 Cd at 2.25–2.38 Å
O ×4 at 0.7122 0.5791 0.5162; neighbours 1 I at 1.80 Å, 1 Cd at 2.32 Å
O ×4 at 0.5221 0.4593 0.8010; neighbours 1 I at 1.83 Å, 1 Cd at 2.32 Å
O ×4 at 0.3514 0.9832 0.6919; neighbours 1 I at 1.83 Å, 1 Cd at 2.60 Å
O ×4 at 0.5158 0.9659 0.6945; neighbours 1 I at 1.85 Å, 2 Cd at 2.24–2.40 Å
O ×4 at 0.9586 0.9355 0.4661; neighbours 1 I at 1.80 Å, 1 Cd at 2.36 Å
O ×4 at 0.3269 0.4671 0.2896; neighbours 1 I at 1.83 Å, 1 Cd at 2.31 Å
O ×4 at 0.3049 0.9616 0.1839; neighbours 1 I at 1.81 Å, 1 Cd at 2.32 Å
O ×4 at 0.8925 0.4379 0.5126; neighbours 1 I at 1.80 Å
O ×4 at 0.4434 0.6264 0.0556; neighbours 1 I at 1.83 Å, 2 Cd at 2.32–2.44 Å
O ×4 at 0.7789 0.0811 0.4704; neighbours 1 I at 1.81 Å
Volume 133.1 Å³ per formula unit, formation energy -134 kcal/mol

---

K3LiP2O7
Space group C222_1 (No. 20), 52 atoms in the conventional cell
Cell: a = 6.011 Å, b = 9.267 Å, c = 13.222 Å
K ×4 at 0.6349 0.0000 0.0000; neighbours 8 O at 2.77–3.26 Å
K ×8 at 0.1204 0.8427 0.1233; neighbours 10 O at 2.64–3.50 Å
Li ×4 at 0.0000 0.4880 0.2500; neighbours 4 O at 1.95 Å
P ×8 at 0.1340 0.1910 0.1552; neighbours 4 O at 1.51–1.63 Å
'''

Count the lines before this that hold "energy"?

2